By Ethan Harmon
Being a writer is not always easy. Sure, some ideas just flow from you and are easily written. Sometimes, it just does not work that way. Writer’s block happens, you can get stumped by little details, some parts of the process can be grueling and frustrating, coming up with new ideas can be irritating, the list goes on and on. It can be difficult, especially if you are new to writing.
Unrelated to the page above, a table of results:
~~~
Computed isomers (gas phase, 298.15 K)

C5H8BNO2 (±0.19 kcal/mol):

isomer	ΔH relative to the lowest isomer listed (kcal/mol)
CC#C/C=N/CB(O)O	0.3
CC#C/C=N\CB(O)O	0.0

C14H16O (±0.2 kcal/mol):

isomer	ΔH relative to the lowest isomer listed (kcal/mol)
C=CC/C=C\c1cccc(CC(C)=O)c1	1.0
C=CC/C=C/c1cccc(CC(C)=O)c1	0.0

C6H10ClNO2 (±0.2 kcal/mol):

isomer	ΔH relative to the lowest isomer listed (kcal/mol)
O=NO[C@H]1CCC[C@@H](Cl)C1	0.2
O=NO[C@H]1CCC[C@H](Cl)C1	0.0

C10H14F2 (±0.2 kcal/mol):

isomer	ΔH relative to the lowest isomer listed (kcal/mol)
FC(F)[C@H]1CCC=C[C@H]1C1CC1	0.6
FC(F)[C@H]1CCC=C[C@@H]1C1CC1	0.0

C6H9F3N2O (±0.2 kcal/mol):

isomer	ΔH relative to the lowest isomer listed (kcal/mol)
CN(C)/C=C\C=N\OC(F)(F)F	5.7
CN(C)/C=C\C=N/OC(F)(F)F	5.5
CN(C)/C=C/C=N/OC(F)(F)F	0.8
CN(C)/C=C/C=N\OC(F)(F)F	0.0

C11H13N5O5S (±0.9 kcal/mol):

isomer	ΔH relative to the lowest isomer listed (kcal/mol)
Cn1c(O)nnc1C(=O)CNS(=O)(=O)c1cncc(CO)c1	8.8
CC(=O)c1cc(N(CO)C(=O)NS(=O)(=O)c2cn[nH]c2)c[nH]1	0.0

C12H16ClNSi (±0.7 kcal/mol):

isomer	ΔH relative to the lowest isomer listed (kcal/mol)
CNc1ccc([Si](C)(C)C)cc1C#CCl	44.2
C[Si](C)(C)/C=C/C=N/c1ccc(Cl)cc1	19.7
C[Si](C)(C)/N=C/C=C/c1ccc(Cl)cc1	3.8
C[Si](C)(C)[C@H](C#N)Cc1ccc(Cl)cc1	0.0

C14H25F2N7S (±0.3 kcal/mol):

isomer	ΔH relative to the lowest isomer listed (kcal/mol)
CN(C)[C@H]1[C@@H](NCC(F)F)N[C@@H](CNc2nnns2)[C@H]2CCC[C@H]21	11.9
CN(C)[C@H]1[C@@H](NCC(F)F)N[C@H](CNc2nnns2)[C@@H]2CCC[C@@H]21	3.6
CN(C)[C@H]1[C@H](NCC(F)F)N[C@H](CNc2nnns2)[C@H]2CCC[C@H]21	0.9
CN(C)[C@H]1[C@H](NCC(F)F)N[C@H](CNc2nnns2)[C@H]2CCC[C@@H]21	0.0

-----

Relaxed molecules: calculated positions (Å); atoms in the order of the SMILES, hydrogens last

{"atoms": ["O", "C", "C", "C", "O", "C", "F", "C", "Cl", "H", "H", "H", "H", "H", "H"],
 "positions": [[-1.266, 1.061, -1.253], [-0.145, 0.542, -1.168], [0.314, -0.129, 0.016], [-0.513, -0.203, 1.091], [-1.73, 0.314, 1.131], [-0.16, -0.882, 2.375], [1.098, -1.428, 2.316], [0.705, 0.613, -2.421], [2.436, 0.309, -2.181], [1.293, -0.57, 0.067], [-1.873, 0.733, 0.241], [-0.195, -0.158, 3.189], [-0.882, -1.674, 2.575], [0.587, 1.601, -2.854], [0.332, -0.128, -3.125]]}

Bonds of each atom but hydrogen, with their lengths:
O1: C2 1.238
C2: O1 1.238, C3 1.436, C8 1.516
C3: C2 1.436, C4 1.358, H10 1.075
C4: C3 1.358, O5 1.323, C6 1.495
O5: C4 1.323, H11 0.994
C6: C4 1.495, F7 1.373, H12 1.090, H13 1.090
F7: C6 1.373
C8: C2 1.516, Cl9 1.774, H14 1.085, H15 1.088
Cl9: C8 1.774

Double bonds: O1=C2, C3=C4

C3=C4 Z: C2 and O5 on the same side

SMILES: O=C(/C=C(\O)CF)CCl


{"atoms": ["F", "C", "F", "C", "C", "C", "O", "C", "F", "F", "F", "C", "H", "H", "H", "H", "H"],
 "positions": [[1.732, -2.4, -1.826], [0.682, -2.537, -0.974], [-0.31, -3.157, -1.669], [0.222, -1.203, -0.524], [0.012, -0.665, 0.683], [-0.547, 0.61, 0.092], [0.185, 1.817, 0.338], [-0.124, 2.445, 1.477], [0.655, 3.502, 1.599], [-1.398, 2.856, 1.508], [0.048, 1.667, 2.555], [-0.214, 0.021, -1.302], [0.986, -3.189, -0.156], [0.139, -1.005, 1.7], [-1.606, 0.783, 0.272], [-1.057, -0.099, -1.979], [0.595, 0.555, -1.795]]}

Bonds of each atom but hydrogen, with their lengths:
F1: C2 1.359
C2: F1 1.359, F3 1.361, C4 1.481, H13 1.089
F3: C2 1.361
C4: C2 1.481, C5 1.338, C12 1.514
C5: C4 1.338, C6 1.512, H14 1.080
C6: C5 1.512, O7 1.433, C12 1.550, H15 1.088
O7: C6 1.433, C8 1.337
C8: O7 1.337, F9 1.319, F10 1.339, F11 1.341
F9: C8 1.319
F10: C8 1.339
F11: C8 1.341
C12: C4 1.514, C6 1.550, H16 1.088, H17 1.088

Double bond: C4=C5
~~~
I’m not trying to discourage anyone here. In fact, if you want to be a writer, I completely encourage and support it. Writing, to me, is the most rewarding thing in the world. Nothing feels better than seeing your ideas come to life, whether it is within a novel, a comic book or an article. And that’s the point of this article. If you are a writer, or you want to become one, I have a few pieces of advice to push yourself toward your goal:
1. Don’t get caught up with your outline – Outlining is important, don’t get me wrong. It is essential to log your ideas, especially if your writing is for creative purposes. But it is easy to get stuck outlining and not move forward. New ideas will always pop up, sometimes you may want to change the structure or progression and you may want to go a different route when writing characters. That’s fine. It will happen no matter what, trust me. Instead of constantly changing the outline, simply get a basic understanding of what you are writing; get the main points down and move on. You can change the story/article/screenplay/whatever as you write it, or later on when you are editing. Don’t lose yourself in the little ideas and never put pen to paper.
[calculated results, not part of this article]
____________
Calculated conformers (gas phase, atoms numbered as in the SMILES, hydrogens last, from a machine-learned potential, ±0.4 kJ/mol)

**NCNCCc1ccccc1**

conformer: shape | energy above the lowest (kJ/mol)
1: H12-N1-C2-N3 49°; N1-C2-N3-C4 78°; C2-N3-C4-C5 177°; N3-C4-C5-C6 -62°; C4-C5-C6-C7 -79° | 0.0
2: H12-N1-C2-N3 -67°; N1-C2-N3-C4 -73°; C2-N3-C4-C5 -180°; N3-C4-C5-C6 63°; C4-C5-C6-C7 -99° | 1.9
3: H12-N1-C2-N3 69°; N1-C2-N3-C4 172°; C2-N3-C4-C5 64°; N3-C4-C5-C6 57°; C4-C5-C6-C7 -103° | 2.9
4: H12-N1-C2-N3 69°; N1-C2-N3-C4 178°; C2-N3-C4-C5 178°; N3-C4-C5-C6 178°; C4-C5-C6-C7 -88° | 4.4

**NCNCO**

1: H6-N1-C2-N3 69°; N1-C2-N3-C4 75°; C2-N3-C4-O5 -63°; N3-C4-O5-H13 180°; hydrogen bond N1-H···O5 2.28 Å | 0.0
2: H6-N1-C2-N3 71°; N1-C2-N3-C4 169°; C2-N3-C4-O5 65°; N3-C4-O5-H13 -76° | 2.4
3: H6-N1-C2-N3 -69°; N1-C2-N3-C4 -69°; C2-N3-C4-O5 83°; N3-C4-O5-H13 -52°; hydrogen bond O5-H···N1 2.13 Å | 2.5
4: H6-N1-C2-N3 56°; N1-C2-N3-C4 64°; C2-N3-C4-O5 76°; N3-C4-O5-H13 47° | 2.6
5: H6-N1-C2-N3 52°; N1-C2-N3-C4 -173°; C2-N3-C4-O5 79°; N3-C4-O5-H13 49° | 4.8

**O=C(O)CNCBr**

1: O1-C2-O3-H8 -1°; O1-C2-C4-N5 -15°; C2-C4-N5-C6 164°; C4-N5-C6-Br7 -62° | 0.0
2: O1-C2-O3-H8 1°; O1-C2-C4-N5 -20°; C2-C4-N5-C6 -101°; C4-N5-C6-Br7 59° | 4.3
3: O1-C2-O3-H8 1°; O1-C2-C4-N5 8°; C2-C4-N5-C6 -71°; C4-N5-C6-Br7 -62° | 4.9
4: O1-C2-O3-H8 1°; O1-C2-C4-N5 -150°; C2-C4-N5-C6 -180°; C4-N5-C6-Br7 63° | 7.3
5: O1-C2-O3-H8 -4°; O1-C2-C4-N5 148°; C2-C4-N5-C6 -86°; C4-N5-C6-Br7 63° | 9.6

**O=C(O)CNCCc1ccccc1**

1: O1-C2-O3-H14 -179°; O1-C2-C4-N5 165°; C2-C4-N5-C6 155°; C4-N5-C6-C7 176°; N5-C6-C7-C8 -61°; hydrogen bond O3-H···N5 1.94 Å | 0.0
2: O1-C2-O3-H14 -1°; O1-C2-C4-N5 -18°; C2-C4-N5-C6 164°; C4-N5-C6-C7 -177°; N5-C6-C7-C8 64° | 1.3
3: O1-C2-O3-H14 177°; O1-C2-C4-N5 -165°; C2-C4-N5-C6 100°; C4-N5-C6-C7 -70°; N5-C6-C7-C8 -179°; hydrogen bond O3-H···N5 1.94 Å | 3.4
4: O1-C2-O3-H14 -1°; O1-C2-C4-N5 -14°; C2-C4-N5-C6 -71°; C4-N5-C6-C7 -81°; N5-C6-C7-C8 -178° | 4.4
5: O1-C2-O3-H14 -1°; O1-C2-C4-N5 -14°; C2-C4-N5-C6 -70°; C4-N5-C6-C7 -176°; N5-C6-C7-C8 69° | 4.7
____________
The article goes on here.
2. Don’t worry about every mistake in your first draft – I know quite a few friends who cannot move onward until certain errors are fixed in their first drafts. Fixing mistakes in your first draft is fine, but don’t get caught up in it. You can fix everything while you edit and progress to your final copy. You just need to focus on getting everything down first. Write out everything: dialog, setting, action, etc. Only after you are one-hundred percent finished with the first draft should you worry about fixing all the errors.
3. Editing is important, but try not to overthink it – Grammar counts. No one will take you seriously if your writing is flooded with tons of misspellings or misplaced punctuation. And editing can be a frustrating process, due to the fact that you may have to not only fix grammatical errors, but also change certain passages that you have already written. It is hard to take a red pen and mark out certain sentences or paragraphs. It is hard to change dialog or character interactions. I know, all too well. But don’t overthink it. Just make the changes you feel are necessary. Don’t hinder your work by spending weeks going through a few pages, constantly changing and fixing everything. Just make sure that it reads well, the writing flows and you don’t have any obvious mistakes.
4. Get your final draft finished – After you are done editing, finish up the entire thing. Write the final copy and don’t look back. If there are any last minute changes you need to make, do so and move on. Write your piece to the fullest and stay true to your original ideas. Just finish it.
5. Try not to look back – It sounds weird, but this is important. When you are finished with your work, don’t look back. New ideas may enter your brain. You may think of something else you could have written. Your brain might start telling you, “I could have done blank instead of putting in blank. Maybe I should re-write that.” Don’t. Accept it for what it is. As you keep writing, your abilities will grow and you will progress. Instead of thinking in the “what if” mindset, stay true to yourself, start another project and be happy with what you have completed.
6. Write when you can and try not to force it – I’ve read many articles stating that good writers write X amount of words every day. Anything less means that you are not cut out for your dreams. I think that is not true. Inspiration can come at any time. You can’t force yourself to come up with good ideas on the spot. Sometimes, it just needs to come naturally. And I do not believe that you must write every day. You can write every day. If you can, more power to you. But forcing yourself to write can occasionally be a bad thing. If you aren’t feeling it, you can produce some terrible stuff. Write when you can, write often and write what you want. Take breaks. Don’t force anything. As long as you keep at it and stay consistent, you’re fine.
What follows is simulation data that someone left in the article.
____________
Bonds broken and formed, computed (isolated molecules, 298.15 K, bond dissociation enthalpies in kJ/mol, machine-learned potential, ±2 kJ/mol)

COC1NC(=O)NC1=O + hydrogen chloride, Cl -> COC1(Cl)NC(=O)NC1=O + hydrogen, [H][H]
Broken: C-H in COC1NC(=O)NC1=O 347.0, Cl-H in hydrogen chloride, Cl 431.1
Formed: C-Cl in COC1(Cl)NC(=O)NC1=O 284.3, H-H in hydrogen, [H][H] 435.4
ΔH = 778.1 - 719.7 = 58.4 kJ/mol

-----

## Calculated conformers (isolated molecules, atoms numbered as in the SMILES, hydrogens last, ±0.1 kcal/mol)

### N/C=C\[C@H](O)C1CC1

conformer: shape | ΔE (kcal/mol)
1: H9-N1-C2-C3 26°; C2-C3-C4-O5 -51°; C3-C4-O5-H14 -53°; C3-C4-C6-C7 -88°; hydrogen bond N1-H···O5 2.18 Å | 0.00
2: H9-N1-C2-C3 -155°; C2-C3-C4-O5 34°; C3-C4-O5-H14 61°; C3-C4-C6-C7 38°; hydrogen bond N1-H···O5 2.14 Å | 0.18
3: H9-N1-C2-C3 -155°; C2-C3-C4-O5 35°; C3-C4-O5-H14 -167°; C3-C4-C6-C7 -90°; hydrogen bond N1-H···O5 2.07 Å | 0.27
4: H9-N1-C2-C3 27°; C2-C3-C4-O5 -51°; C3-C4-O5-H14 -60°; C3-C4-C6-C7 38°; hydrogen bond N1-H···O5 2.16 Å | 0.37
5: H9-N1-C2-C3 -157°; C2-C3-C4-O5 45°; C3-C4-O5-H14 52°; C3-C4-C6-C7 -89°; hydrogen bond N1-H···O5 2.17 Å | 0.52

### N/C=C/[C@H](O)CCO

1: H9-N1-C2-C3 -152°; C2-C3-C4-O5 -117°; C3-C4-O5-H14 48°; C3-C4-C6-C7 178°; C4-C6-C7-O8 -75°; hydrogen bond O8-H···O5 1.97 Å | 0.00
2: H9-N1-C2-C3 -18°; C2-C3-C4-O5 -117°; C3-C4-O5-H14 43°; C3-C4-C6-C7 62°; C4-C6-C7-O8 71°; hydrogen bond O8-H···O5 1.97 Å | 0.80
3: H9-N1-C2-C3 19°; C2-C3-C4-O5 123°; C3-C4-O5-H14 -46°; C3-C4-C6-C7 -178°; C4-C6-C7-O8 -70°; hydrogen bond O8-H···O5 1.98 Å | 1.38
4: H9-N1-C2-C3 149°; C2-C3-C4-O5 20°; C3-C4-O5-H14 58°; C3-C4-C6-C7 -177°; C4-C6-C7-O8 -74°; hydrogen bond O8-H···O5 1.99 Å | 1.57
5: H9-N1-C2-C3 -150°; C2-C3-C4-O5 13°; C3-C4-O5-H14 56°; C3-C4-C6-C7 65°; C4-C6-C7-O8 73°; hydrogen bond O8-H···O5 1.99 Å | 1.84

### NC[C@H](O)/C=C/C(N)=O

1: H10-N1-C2-C3 76°; N1-C2-C3-O4 53°; C2-C3-O4-H15 -35°; C2-C3-C5-C6 121°; C5-C6-C7-N8 -175°; hydrogen bond O4-H···N1 2.14 Å | 0.00
2: H10-N1-C2-C3 -164°; N1-C2-C3-O4 52°; C2-C3-O4-H15 -34°; C2-C3-C5-C6 113°; C5-C6-C7-N8 -29°; hydrogen bond O4-H···N1 2.12 Å | 2.04
3: H10-N1-C2-C3 84°; N1-C2-C3-O4 53°; C2-C3-O4-H15 -38°; C2-C3-C5-C6 -117°; C5-C6-C7-N8 174°; hydrogen bond O4-H···N1 2.16 Å | 2.24
4: H10-N1-C2-C3 75°; N1-C2-C3-O4 52°; C2-C3-O4-H15 -35°; C2-C3-C5-C6 121°; C5-C6-C7-N8 22°; hydrogen bond O4-H···N1 2.14 Å | 2.78
5: H10-N1-C2-C3 -81°; N1-C2-C3-O4 -53°; C2-C3-O4-H15 39°; C2-C3-C5-C6 -13°; C5-C6-C7-N8 -19°; hydrogen bond O4-H···N1 2.15 Å | 3.35

### NC[C@H](O)/C=C\C(N)=O

1: H10-N1-C2-C3 -59°; N1-C2-C3-O4 62°; C2-C3-O4-H15 171°; C2-C3-C5-C6 -174°; C5-C6-C7-N8 167°; hydrogen bond O4-H···O9 1.88 Å | 0.00
2: H10-N1-C2-C3 161°; N1-C2-C3-O4 -55°; C2-C3-O4-H15 40°; C2-C3-C5-C6 -86°; C5-C6-C7-N8 -165°; hydrogen bond O4-H···N1 2.17 Å | 0.17
3: H10-N1-C2-C3 56°; N1-C2-C3-O4 -63°; C2-C3-O4-H15 169°; C2-C3-C5-C6 -176°; C5-C6-C7-N8 166°; hydrogen bond O4-H···O9 1.88 Å | 0.71
4: H10-N1-C2-C3 85°; N1-C2-C3-O4 53°; C2-C3-O4-H15 -41°; C2-C3-C5-C6 -164°; C5-C6-C7-N8 -33°; hydrogen bond O4-H···N1 2.15 Å; hydrogen bond N8-H···O4 1.96 Å | 1.68
5: H10-N1-C2-C3 -60°; N1-C2-C3-O4 -175°; C2-C3-O4-H15 169°; C2-C3-C5-C6 -171°; C5-C6-C7-N8 164°; hydrogen bond O4-H···O9 1.93 Å | 2.16
____________
I hope that this helps anyone who has hit a wall, wants to start writing or needs a little help to complete that can’t-quite-finish-it story. If you enjoy it, if you love it, if you need it, if you have an idea and just want to get it out there, write.